By Charles Bukkake An excerpt from The Hofstra Issue!
It’s been a minute since Hofstra Vs. Zombies has made the news for another tragic incident. An innocent bystander getting shot between the eyes, forcing them to drop their books, papers, hookah pen, and consequently their Hofstra pride, is nothing new. “Fucking shit-balls!” exclaims one Hofstra student we reached for comment, rubbing the Velcro out of his eye, “Seein’ as those fellas must be nice guys, they should kindly crawl back into the friendzone they so unjustly belong in.” However, this time the stakes have been raised—and I’m not talking about your daddy’s rib-eye. Earlier today, a senior citizen was shot and killed making their merry way over to the best pizza on the island.
“Bitch was so old, she may as well have been the walking dead,” explains the charismatic, dangerous and probable virgin Malcom “xxx_ShadowDragon_xxx” (as he insisted we called him). “I just bought this beauty at a K-Mart in East Garden City. There was no test or background check, well, aside from the Q-T cashier checking me out!” Yes, he indeed wrote out “Q” and “T” in the air with his damp finger.
Next comes calculated results. The text continues afterwards.
~~~
## Enthalpies of isomers (calculated, isolated molecules, 298.15 K, machine-learned potential, ±1.1 kJ/mol)

### C9H14O3

| isomer | enthalpy above the lowest of these (kJ/mol) |
| --- | --- |
| C=C[C@@H](O)C[C@@H](C=C)C(=O)OC | 1.5 |
| C=C[C@@H](O)C[C@H](C=C)C(=O)OC | 0.0 |

### C16H22N2S

| isomer | enthalpy above the lowest of these (kJ/mol) |
| --- | --- |
| C(=C\[C@@H]1CCCS[C@@H]2NCCC[C@H]12)/c1cccnc1 | 18.4 |
| C(=C/[C@@H]1CCCS[C@H]2NCCC[C@@H]12)/c1cccnc1 | 18.1 |
| C(=C/[C@@H]1CCCS[C@@H]2NCCC[C@@H]12)/c1cccnc1 | 9.1 |
| C(=C\[C@@H]1CCCS[C@@H]2NCCC[C@@H]12)/c1cccnc1 | 0.0 |

### C9H10N2O4S

| isomer | enthalpy above the lowest of these (kJ/mol) |
| --- | --- |
| C[S@@](=O)/C(Cc1ccc([N+](=O)[O-])cc1)=N/O | 1.8 |
| C[S@@](=O)/C(Cc1ccc([N+](=O)[O-])cc1)=N\O | 0.0 |
~~~
Is it really this simple to purchase a “beauty” of that magnitude with little to no restrictions by our federal government? Does East Garden City even have a local government? We consulted local gun expert Mike Hunt and even local-er expert Xavier “No Chill” Johnson.
“Listen. The fact of the...the fact of the...the matter at hand here is the fact that liberals can eat my dick. I repeat, liberals can eat my dick. What was I talking about? Right—as I was saying, my ass is so clenched that I lost all feeling in my legs about thirty seconds ago. Please help me.” Mr. Hunt does drive a compelling point. Nerf guns don’t kill people, but dying of secondhand embarrassment at the fact that you manually carved a radioactive symbol onto a forty dollar nerf gun does. I bet that “instrument” isn’t even fucking radioactive. Fuck.
Mr. Johnson, however, also provides some pretty decent feedback. “So are you buying any weed or what?”
My homie, “No Chill” states the obvious in implying that guns need to be regulated when there is, technically speaking, a school shooting every time this organization meets. Uh-oh...what’s this? Breaking news? It appears we are having more action on the scene than a hot pocket in a lean cuisine. A devilishly dapper debonair appears before us, cheeto dust swirling in a tornado of desperation and class. Donning an emerald cloak, shrouding his tragic past, he speaks. “Good day to thee, my fine gentlesirs.” With this mere phrase our news team is bewitched as our undergarments smash the floor with unquenchable lust.
“You see, ‘tis not the size of the gun that is important; rather, it is the way in which you pwn noobs-er..peasants with said gun. Or so my girlfriend—Girlfriends! tell me.” Pulling me in by my tie, he whispers, “But it sure does help if you have a Desert Falcon Blaster 69xxx laser-mounted, special edition, Mountain Dew fueled-euphoria enducing, triple-action meat beater-killswitch engage-cockgrinder with auto-erotic asphyxia controls and a dignity depletion rate of 923 dates per picosecond.” Noticing Edith the—now terrified—intern, he tipped his authentic Indiana Jones replica headpiece and uttered “Farewell, fair maiden. Until we meet in the land of sunlight” and vanished, leaving nothing behind but the faint odor of Axe Bodywash and starch.
We don’t mean to harass people who are happy doing what they do. As a matter of fact, more power to them for being less cynical and douchey than our team of accountants (who are also probably armed). All we are saying is that—shit! You have an office! An OFFICE. You guys always seem so happy! It’s disgusting. Do you guys even know how to roll your eyes? It is disgusting. We are not bitter. Please give us our office back.